**Given**
'''
## Relaxed crystal structures (computed, machine-learned potential, ±3 kJ/mol per atom)

Li2VF6
Space group C2/m (No. 12), 54 atoms in the conventional cell
Cell: a = 14.629 Å, b = 8.590 Å, c = 4.420 Å, β = 91.41 °
Li ×4 at 0.5000 0.8414 0.0000
Li ×8 at 0.6685 0.3132 0.0248
V ×4 at 0.6664 0.0000 0.5123
V ×2 at 0.5000 0.5000 0.0000
F ×8 at 0.5548 0.6601 0.7900
F ×4 at 0.5662 0.0000 0.7491
F ×8 at 0.6121 0.8469 0.2700
F ×8 at 0.7184 0.8446 0.7629
F ×4 at 0.1039 0.0000 0.2270
F ×4 at 0.7641 0.0000 0.2884
Volume 92.6 Å³ per formula unit, formation energy -2655 kJ/mol

---

Li3VF7
Space group Imm2 (No. 44), 22 atoms in the conventional cell
Cell: a = 5.813 Å, b = 5.900 Å, c = 7.809 Å
Li ×4 at 0.5000 0.7495 0.0879
Li ×2 at 0.0000 0.0000 0.9244
V ×2 at 0.5000 0.0000 0.4848
F ×8 at 0.2152 0.7361 0.9737
F ×2 at 0.5000 0.0000 0.7032
F ×2 at 0.0000 0.0000 0.7028
F ×2 at 0.5000 0.0000 0.2428
Volume 133.9 Å³ per formula unit, formation energy -3243 kJ/mol

---

Li2VF6
Space group C2/m (No. 12), 18 atoms in the conventional cell
Cell: a = 4.778 Å, b = 8.374 Å, c = 4.388 Å, β = 91.19 °
Li ×4 at 0.0000 0.3267 0.5000
V ×2 at 0.0000 0.0000 0.0000
F ×4 at 0.1967 0.5000 0.2342
F ×8 at 0.3391 0.3430 0.7508
Volume 87.8 Å³ per formula unit, formation energy -2676 kJ/mol

---

LiV2F7
Space group Cc (No. 9), 40 atoms in the conventional cell
Cell: a = 7.246 Å, b = 6.317 Å, c = 10.144 Å, β = 96.44 °
Li ×4 at 0.0314 0.6659 0.9808
V ×4 at 0.7762 0.4487 0.7475
V ×4 at 0.2271 0.4520 0.7500
F ×4 at 0.7996 0.7027 0.8679
F ×4 at 0.7070 0.7000 0.6297
F ×4 at 0.0033 0.0472 0.2543
F ×4 at 0.2573 0.6950 0.6336
F ×4 at 0.0187 0.4132 0.8589
F ×4 at 0.2416 0.7034 0.8701
F ×4 at 0.9838 0.4862 0.6364
Volume 115.3 Å³ per formula unit, formation energy -2972 kJ/mol

---

LiVF5
Space group Pnma (No. 62), 28 atoms in the conventional cell
Cell: a = 5.851 Å, b = 7.488 Å, c = 7.484 Å
Li ×4 at 0.2726 0.2500 0.6481
V ×4 at 0.2661 0.7500 0.5969
F ×4 at 0.5050 0.2500 0.9864
F ×4 at 0.3988 0.7500 0.3735
F ×4 at 0.4096 0.2500 0.3182
F ×8 at 0.2849 0.9822 0.6255
Volume 82.0 Å³ per formula unit, formation energy -2034 kJ/mol

---

LiVF4
Space group C2/m (No. 12), 12 atoms in the conventional cell
Cell: a = 10.012 Å, b = 2.951 Å, c = 6.318 Å, β = 127.30 °
Li ×2 at 0.0000 0.5000 0.5000
V ×2 at 0.5000 0.5000 0.0000
F ×4 at 0.3387 0.0000 0.8532
F ×4 at 0.0091 0.0000 0.3076
Volume 74.2 Å³ per formula unit, formation energy -1809 kJ/mol

---

LiV2F7
Space group C2/c (No. 15), 40 atoms in the conventional cell
Cell: a = 12.793 Å, b = 6.946 Å, c = 7.345 Å, β = 124.62 °
Li ×4 at 0.2500 0.2500 0.5000
V ×4 at 0.5000 0.0000 0.0000
V ×4 at 0.7500 0.7500 0.0000
F ×8 at 0.7011 0.4925 0.9507
F ×8 at 0.3713 0.8147 0.8189
F ×8 at 0.3714 0.8118 0.4271
F ×4 at 0.5000 0.0936 0.7500
Volume 134.3 Å³ per formula unit, formation energy -3022 kJ/mol

---

Li2VF4
Space group Cmmm (No. 65), 14 atoms in the conventional cell
Cell: a = 5.716 Å, b = 8.562 Å, c = 3.026 Å
Li ×4 at 0.7500 0.2500 0.5000
V ×2 at 0.5000 0.5000 0.0000
F ×4 at 0.5000 0.7380 0.0000
F ×4 at 0.2390 0.0000 0.5000
Volume 74.0 Å³ per formula unit, formation energy -2015 kJ/mol

* * *

## Relaxed crystal structures (±0.7 kcal/mol per atom)

### LiVF4
Space group P-1 (No. 2), 36 atoms in the conventional cell
Cell: a = 6.481 Å, b = 7.814 Å, c = 9.072 Å, α = 104.59 °, β = 99.09 °, γ = 93.33 °
Li ×2 at 0.9227 0.0761 0.3002
Li ×2 at 0.1503 0.5900 0.3673
Li ×2 at 0.4762 0.6785 0.8646
V ×2 at 0.0231 0.6937 0.9924
V ×2 at 0.3052 0.2877 0.5675
'''

**Exercise**
Repeat everything before this word for word.

**Solution**
## Relaxed crystal structures (computed, machine-learned potential, ±3 kJ/mol per atom)

Li2VF6
Space group C2/m (No. 12), 54 atoms in the conventional cell
Cell: a = 14.629 Å, b = 8.590 Å, c = 4.420 Å, β = 91.41 °
Li ×4 at 0.5000 0.8414 0.0000
Li ×8 at 0.6685 0.3132 0.0248
V ×4 at 0.6664 0.0000 0.5123
V ×2 at 0.5000 0.5000 0.0000
F ×8 at 0.5548 0.6601 0.7900
F ×4 at 0.5662 0.0000 0.7491
F ×8 at 0.6121 0.8469 0.2700
F ×8 at 0.7184 0.8446 0.7629
F ×4 at 0.1039 0.0000 0.2270
F ×4 at 0.7641 0.0000 0.2884
Volume 92.6 Å³ per formula unit, formation energy -2655 kJ/mol

---

Li3VF7
Space group Imm2 (No. 44), 22 atoms in the conventional cell
Cell: a = 5.813 Å, b = 5.900 Å, c = 7.809 Å
Li ×4 at 0.5000 0.7495 0.0879
Li ×2 at 0.0000 0.0000 0.9244
V ×2 at 0.5000 0.0000 0.4848
F ×8 at 0.2152 0.7361 0.9737
F ×2 at 0.5000 0.0000 0.7032
F ×2 at 0.0000 0.0000 0.7028
F ×2 at 0.5000 0.0000 0.2428
Volume 133.9 Å³ per formula unit, formation energy -3243 kJ/mol

---

Li2VF6
Space group C2/m (No. 12), 18 atoms in the conventional cell
Cell: a = 4.778 Å, b = 8.374 Å, c = 4.388 Å, β = 91.19 °
Li ×4 at 0.0000 0.3267 0.5000
V ×2 at 0.0000 0.0000 0.0000
F ×4 at 0.1967 0.5000 0.2342
F ×8 at 0.3391 0.3430 0.7508
Volume 87.8 Å³ per formula unit, formation energy -2676 kJ/mol

---

LiV2F7
Space group Cc (No. 9), 40 atoms in the conventional cell
Cell: a = 7.246 Å, b = 6.317 Å, c = 10.144 Å, β = 96.44 °
Li ×4 at 0.0314 0.6659 0.9808
V ×4 at 0.7762 0.4487 0.7475
V ×4 at 0.2271 0.4520 0.7500
F ×4 at 0.7996 0.7027 0.8679
F ×4 at 0.7070 0.7000 0.6297
F ×4 at 0.0033 0.0472 0.2543
F ×4 at 0.2573 0.6950 0.6336
F ×4 at 0.0187 0.4132 0.8589
F ×4 at 0.2416 0.7034 0.8701
F ×4 at 0.9838 0.4862 0.6364
Volume 115.3 Å³ per formula unit, formation energy -2972 kJ/mol

---

LiVF5
Space group Pnma (No. 62), 28 atoms in the conventional cell
Cell: a = 5.851 Å, b = 7.488 Å, c = 7.484 Å
Li ×4 at 0.2726 0.2500 0.6481
V ×4 at 0.2661 0.7500 0.5969
F ×4 at 0.5050 0.2500 0.9864
F ×4 at 0.3988 0.7500 0.3735
F ×4 at 0.4096 0.2500 0.3182
F ×8 at 0.2849 0.9822 0.6255
Volume 82.0 Å³ per formula unit, formation energy -2034 kJ/mol

---

LiVF4
Space group C2/m (No. 12), 12 atoms in the conventional cell
Cell: a = 10.012 Å, b = 2.951 Å, c = 6.318 Å, β = 127.30 °
Li ×2 at 0.0000 0.5000 0.5000
V ×2 at 0.5000 0.5000 0.0000
F ×4 at 0.3387 0.0000 0.8532
F ×4 at 0.0091 0.0000 0.3076
Volume 74.2 Å³ per formula unit, formation energy -1809 kJ/mol

---

LiV2F7
Space group C2/c (No. 15), 40 atoms in the conventional cell
Cell: a = 12.793 Å, b = 6.946 Å, c = 7.345 Å, β = 124.62 °
Li ×4 at 0.2500 0.2500 0.5000
V ×4 at 0.5000 0.0000 0.0000
V ×4 at 0.7500 0.7500 0.0000
F ×8 at 0.7011 0.4925 0.9507
F ×8 at 0.3713 0.8147 0.8189
F ×8 at 0.3714 0.8118 0.4271
F ×4 at 0.5000 0.0936 0.7500
Volume 134.3 Å³ per formula unit, formation energy -3022 kJ/mol

---

Li2VF4
Space group Cmmm (No. 65), 14 atoms in the conventional cell
Cell: a = 5.716 Å, b = 8.562 Å, c = 3.026 Å
Li ×4 at 0.7500 0.2500 0.5000
V ×2 at 0.5000 0.5000 0.0000
F ×4 at 0.5000 0.7380 0.0000
F ×4 at 0.2390 0.0000 0.5000
Volume 74.0 Å³ per formula unit, formation energy -2015 kJ/mol

* * *

## Relaxed crystal structures (±0.7 kcal/mol per atom)

### LiVF4
Space group P-1 (No. 2), 36 atoms in the conventional cell
Cell: a = 6.481 Å, b = 7.814 Å, c = 9.072 Å, α = 104.59 °, β = 99.09 °, γ = 93.33 °
Li ×2 at 0.9227 0.0761 0.3002
Li ×2 at 0.1503 0.5900 0.3673
Li ×2 at 0.4762 0.6785 0.8646
V ×2 at 0.0231 0.6937 0.9924
V ×2 at 0.3052 0.2877 0.5675